Do you have an Moodle course from a past semester with content that you want to reuse and edit for this semester? Did a co-worker teach the same class last year and tell you that you could use their work? You can reuse course content, this feature in Moodle is called Importing. Importing is taking some of or all of the content from one course and transferring it into another!
Protecting intellectual property is very important at TRU so there are only 2 specific cases where you will be allowed to import:
- When you are listed as the “Teacher” in the participant list of both the course you want to transfer content from, and the course you want to add content to.
- The course owner, or “Teacher”, has emailed permission that allows us to make the import for you.
If you want your course to look the same as the course you are importing from, you need to make sure the course format settings are the same. You will do this by going into the course you are importing from and making note of the settings under the “Course format” heading. Next go to the course you are importing to and adjust those setting so they are the same. Or, you can have both these courses open side by side on your desktop, and change the settings of the course you importing to, to match those of the course you are importing from (see example below). If you need help finding the “Course format” settings refer to Course Settings.

How to Import in Moodle
- Go into the course you would like to import into. On the course main page, under the course title, click More. Then select Course reuse.

- If the course you wish to import does not show on the list, scroll down until you see the search text box. The search text box is located below the text “There are too many results, enter a more specific search”. Enter the course short name into the text box and click Search.

- Select the course you wish to import and click Continue

- You will be presented with the backup settings page with 2 options: 1-You can click Jump to final step if you want to import everything/all elements, OR 2-You can click Next and you will be taken to a page that presents a list of all the elements of the course you are importing. All of the elements will be selected by default, so deselect the elements you do not want to be imported over (see example below) and then click Next, again.

If you choose Next in step #4 above, and only want certain items for your import, the item at the top of that section or the header, will need to be selected in order to check off those items. You can edit it later, if you wish. I.e. If you only want the Attendance and Announcements items in the screen shot above, the Welcome header needs to be checked off in order for you to be able to select those 2 items.
- Review the backup settings, if they are not correct click Previous to select or deselect the necessary elements.
- Review the backup settings and if they are all correct click Perform import.

- Back to your course now, review all the material imported and edit it accordingly (i.e.. you will have two Announcements forums now, please delete one).
Student data from previous semesters will not be imported!
Requesting Help
You are welcome to email if you are wanting us to do an import for you.
Your email must include:
- The exact course name (and link to the class in Moodle, if possible) that you wish to import from.
- Verification that you have the course’s teacher’s permission to use their course. This must come from them directly and , they must also send us a email giving you their permission (preferably prior to your message).
- The exact course name (and link to the class in Moodle, if possible) that you would like to import this data into.
- Your new course.
- What you would wish to copy (i.e. the whole course)
- And when possible, please message us from your TRU email.

Write out the material further down again, unchanged.

=====
**Conformers, computed (isolated molecules, atoms numbered as in the SMILES, hydrogens last, from a machine-learned potential, ±0.004 eV)**

O=C(O)[C@@H]1C=C[C@H]([SiH3])C=C1:

| conformer | shape | relative energy (eV) |
| --- | --- | --- |
| 1 | O1-C2-O3-H11 1°; O1-C2-C4-C5 6° | 0.000 |
| 2 | O1-C2-O3-H11 -180°; O1-C2-C4-C5 -118° | 0.112 |
| 3 | O1-C2-O3-H11 179°; O1-C2-C4-C5 5° | 0.232 |

O=C(O)[C@@H]1C=C[C@@H]([SiH3])C=C1:

| conformer | shape | relative energy (eV) |
| --- | --- | --- |
| 1 | O1-C2-O3-H11 -1°; O1-C2-C4-C5 124° | 0.000 |
| 2 | O1-C2-O3-H11 -180°; O1-C2-C4-C5 -119° | 0.133 |
| 3 | O1-C2-O3-H11 -178°; O1-C2-C4-C5 9° | 0.234 |
=====

**Conformers, computed (isolated molecules, atoms numbered as in the SMILES, hydrogens last, from a machine-learned potential, ±0.004 eV)**

O=C(O)[C@@H]1C=C[C@H]([SiH3])C=C1:

| conformer | shape | relative energy (eV) |
| --- | --- | --- |
| 1 | O1-C2-O3-H11 1°; O1-C2-C4-C5 6° | 0.000 |
| 2 | O1-C2-O3-H11 -180°; O1-C2-C4-C5 -118° | 0.112 |
| 3 | O1-C2-O3-H11 179°; O1-C2-C4-C5 5° | 0.232 |

O=C(O)[C@@H]1C=C[C@@H]([SiH3])C=C1:

| conformer | shape | relative energy (eV) |
| --- | --- | --- |
| 1 | O1-C2-O3-H11 -1°; O1-C2-C4-C5 124° | 0.000 |
| 2 | O1-C2-O3-H11 -180°; O1-C2-C4-C5 -119° | 0.133 |
| 3 | O1-C2-O3-H11 -178°; O1-C2-C4-C5 9° | 0.234 |